Input.
/*
Polymorphs of Fe7O3F13 (calculated, machine-learned potential, ±4 kcal/mol)

1) P1, 302.5 Å³ per formula unit, relative energy 11.0 kcal/mol
   Fe: 1 to 2 O at 1.85–2.09 Å, 2 to 5 F at 1.88–2.19 Å
   O: 3 to 4 Fe at 1.85–2.09 Å
   F: 2 to 3 Fe at 1.88–2.19 Å

2) P1, 282.8 Å³ per formula unit, relative energy 0.0 kcal/mol
   Fe: 1 to 2 O at 1.83–2.14 Å, 4 to 5 F at 1.88–2.29 Å
   O: 3 to 4 Fe at 1.83–2.14 Å
   F: 2 to 3 Fe at 1.88–2.29 Å

---

Polymorphs of Fe7P4O20 (±7 meV/atom)

A) P-1, 346.0 Å³ per formula unit, energy above the lowest 7 meV/atom
   Fe: 6 O at 1.86–2.22 Å, 0 to 1 Fe at 2.65 Å
   P: 4 O at 1.49–1.55 Å
   O: 0 to 1 P at 1.49–1.55 Å, 1 to 4 Fe at 1.86–2.22 Å
B) P-1, 345.6 Å³ per formula unit, energy above the lowest 0 meV/atom
   Fe: 6 O at 1.87–2.19 Å, 0 to 2 Fe at 2.65 Å
   P: 4 O at 1.50–1.54 Å
   O: 1 to 4 Fe at 1.87–2.19 Å, 0 to 1 P at 1.50–1.54 Å

---

Polymorphs of Fe8O9 (±11 kJ/mol)

A) P-1, 170.7 Å³ per formula unit, energy above the lowest 0.0 kJ/mol; a = 5.192 Å, b = 5.196 Å, c = 6.684 Å, α = 75.2 °, β = 82.3 °, γ = 79.5 °
   Fe: 6 O at 1.99–2.23 Å
   O: 5 to 6 Fe at 1.99–2.23 Å
B) P-1, 173.5 Å³ per formula unit, energy above the lowest 3.9 kJ/mol; a = 6.049 Å, b = 6.688 Å, c = 9.027 Å, α = 102.7 °, β = 90.4 °, γ = 102.6 °
   Fe: 6 O at 1.96–2.23 Å
   O: 5 to 6 Fe at 1.96–2.23 Å

---

Polymorphs of FeAl (±1.3 kJ/mol)

A) P-6m2, 25.9 Å³ per formula unit, energy above the lowest 17.2 kJ/mol
   Al: 6 Fe at 2.57 Å, 6 Al at 2.71 Å
   Fe: 6 Al at 2.57 Å, 6 Fe at 2.71 Å

B) Pm-3m, 23.9 Å³ per formula unit, energy above the lowest 0.0 kJ/mol
   Al: 8 Fe at 2.50 Å, 6 Al at 2.88 Å
   Fe: 8 Al at 2.50 Å, 6 Fe at 2.88 Å
*/

To do.
Repeat everything further up word for word.

Result.
Polymorphs of Fe7O3F13 (calculated, machine-learned potential, ±4 kcal/mol)

1) P1, 302.5 Å³ per formula unit, relative energy 11.0 kcal/mol
   Fe: 1 to 2 O at 1.85–2.09 Å, 2 to 5 F at 1.88–2.19 Å
   O: 3 to 4 Fe at 1.85–2.09 Å
   F: 2 to 3 Fe at 1.88–2.19 Å

2) P1, 282.8 Å³ per formula unit, relative energy 0.0 kcal/mol
   Fe: 1 to 2 O at 1.83–2.14 Å, 4 to 5 F at 1.88–2.29 Å
   O: 3 to 4 Fe at 1.83–2.14 Å
   F: 2 to 3 Fe at 1.88–2.29 Å

---

Polymorphs of Fe7P4O20 (±7 meV/atom)

A) P-1, 346.0 Å³ per formula unit, energy above the lowest 7 meV/atom
   Fe: 6 O at 1.86–2.22 Å, 0 to 1 Fe at 2.65 Å
   P: 4 O at 1.49–1.55 Å
   O: 0 to 1 P at 1.49–1.55 Å, 1 to 4 Fe at 1.86–2.22 Å
B) P-1, 345.6 Å³ per formula unit, energy above the lowest 0 meV/atom
   Fe: 6 O at 1.87–2.19 Å, 0 to 2 Fe at 2.65 Å
   P: 4 O at 1.50–1.54 Å
   O: 1 to 4 Fe at 1.87–2.19 Å, 0 to 1 P at 1.50–1.54 Å

---

Polymorphs of Fe8O9 (±11 kJ/mol)

A) P-1, 170.7 Å³ per formula unit, energy above the lowest 0.0 kJ/mol; a = 5.192 Å, b = 5.196 Å, c = 6.684 Å, α = 75.2 °, β = 82.3 °, γ = 79.5 °
   Fe: 6 O at 1.99–2.23 Å
   O: 5 to 6 Fe at 1.99–2.23 Å
B) P-1, 173.5 Å³ per formula unit, energy above the lowest 3.9 kJ/mol; a = 6.049 Å, b = 6.688 Å, c = 9.027 Å, α = 102.7 °, β = 90.4 °, γ = 102.6 °
   Fe: 6 O at 1.96–2.23 Å
   O: 5 to 6 Fe at 1.96–2.23 Å

---

Polymorphs of FeAl (±1.3 kJ/mol)

A) P-6m2, 25.9 Å³ per formula unit, energy above the lowest 17.2 kJ/mol
   Al: 6 Fe at 2.57 Å, 6 Al at 2.71 Å
   Fe: 6 Al at 2.57 Å, 6 Fe at 2.71 Å

B) Pm-3m, 23.9 Å³ per formula unit, energy above the lowest 0.0 kJ/mol
   Al: 8 Fe at 2.50 Å, 6 Al at 2.88 Å
   Fe: 8 Al at 2.50 Å, 6 Fe at 2.88 Å